# Data
+++
Relaxed crystal structure (computed, ±0.7 kcal/mol per atom)

### DyP5O14
Space group Pnma (No. 62), 80 atoms in the conventional cell
Cell: a = 8.673 Å, b = 12.728 Å, c = 8.916 Å
Dy ×4; neighbours 8 O at 2.28–2.48 Å
P ×8; neighbours 4 O at 1.46–1.57 Å
P ×4; neighbours 4 O at 1.47–1.62 Å
P ×8; neighbours 4 O at 1.47–1.61 Å
O ×8; neighbours 1 P at 1.46 Å, 1 Dy at 2.39 Å
O ×4; neighbours 1 P at 1.47 Å, 1 Dy at 2.48 Å
O ×8; neighbours 2 P at 1.56–1.62 Å
O ×8; neighbours 2 P at 1.55–1.61 Å
O ×8; neighbours 1 P at 1.47 Å, 1 Dy at 2.28 Å
O ×8; neighbours 2 P at 1.57–1.61 Å
O ×8; neighbours 1 P at 1.47 Å, 1 Dy at 2.33 Å
O ×4; neighbours 1 P at 1.48 Å, 1 Dy at 2.43 Å
Volume 246.0 Å³ per formula unit, formation energy -1230 kcal/mol

DyP polymorphs (±0.3 kcal/mol)

1) Pm-3m, 40.5 Å³ per formula unit, relative energy 25.2 kcal/mol
   Dy: 8 P at 2.97 Å, 6 Dy at 3.43 Å
   P: 8 Dy at 2.97 Å

2) Fm-3m, 44.7 Å³ per formula unit, relative energy 0.0 kcal/mol
   Dy: 6 P at 2.82 Å, 12 Dy at 3.98 Å
   P: 6 Dy at 2.82 Å
+++

# Task
Copy the lines above from the one with "1.57–1.61" on.

# Answer
O ×8; neighbours 2 P at 1.57–1.61 Å
O ×8; neighbours 1 P at 1.47 Å, 1 Dy at 2.33 Å
O ×4; neighbours 1 P at 1.48 Å, 1 Dy at 2.43 Å
Volume 246.0 Å³ per formula unit, formation energy -1230 kcal/mol

DyP polymorphs (±0.3 kcal/mol)

1) Pm-3m, 40.5 Å³ per formula unit, relative energy 25.2 kcal/mol
   Dy: 8 P at 2.97 Å, 6 Dy at 3.43 Å
   P: 8 Dy at 2.97 Å

2) Fm-3m, 44.7 Å³ per formula unit, relative energy 0.0 kcal/mol
   Dy: 6 P at 2.82 Å, 12 Dy at 3.98 Å
   P: 6 Dy at 2.82 Å